== Request ==
Copy the lines further on from the one with "(No. 1)," on.

== Material ==
<<<
Crystal structures (computed, ±5 kJ/mol per atom)

Li3Fe10O7F9
Space group P1 (No. 1), 29 atoms in the conventional cell
Cell: a = 5.966 Å, b = 6.079 Å, c = 10.333 Å, α = 75.10 °, β = 75.22 °, γ = 62.48 °
Li ×1 at 0.2133 0.1333 0.4280; neighbours 3 F at 1.90–1.96 Å, 1 O at 1.99 Å
Li ×1 at 0.7886 0.8694 0.5775; neighbours 3 F at 1.90–2.08 Å, 1 O at 1.96 Å
Li ×1 at 0.0072 0.9956 0.9966; neighbours 3 F at 1.97–2.12 Å, 3 O at 2.00–2.09 Å
Fe ×1 at 0.2483 0.7224 0.2491; neighbours 3 O at 1.97–2.22 Å, 3 F at 2.19–2.27 Å
Fe ×1 at 0.2616 0.7688 0.7530; neighbours 2 O at 1.96–2.25 Å, 4 F at 2.02–2.23 Å
Fe ×1 at 0.2564 0.2487 0.7558; neighbours 4 O at 1.98–2.16 Å, 2 F at 2.16–2.32 Å
Fe ×1 at 0.5027 0.5127 0.9913; neighbours 5 O at 1.94–2.40 Å, 1 F at 2.35 Å
Fe ×1 at 0.7508 0.7284 0.2522; neighbours 3 O at 1.97–2.17 Å, 3 F at 2.18–2.25 Å
Fe ×1 at 0.7461 0.2440 0.2497; neighbours 1 O at 2.02 Å, 5 F at 2.02–2.20 Å
Fe ×1 at 0.4965 0.5019 0.5015; neighbours 2 O at 1.95 Å, 4 F at 2.19–2.22 Å
Fe ×1 at 0.4909 0.0015 0.9866; neighbours 3 O at 1.92–2.47 Å, 3 F at 2.06–2.22 Å
Fe ×1 at 0.0019 0.5006 0.9998; neighbours 4 O at 2.06–2.15 Å, 2 F at 2.23–2.25 Å
Fe ×1 at 0.7542 0.2798 0.7473; neighbours 3 O at 1.97–2.24 Å, 3 F at 2.16–2.30 Å
O ×1 at 0.4104 0.8036 0.3627; neighbours 3 Fe at 1.96 Å, 1 Li at 1.99 Å
O ×1 at 0.3746 0.3877 0.8846; neighbours 6 Fe at 1.94–2.25 Å
O ×1 at 0.0854 0.6545 0.1269; neighbours 4 Fe at 1.99–2.40 Å, 1 Li at 2.08 Å
O ×1 at 0.3550 0.8847 0.8824; neighbours 4 Fe at 1.92–2.16 Å, 1 Li at 2.00 Å
O ×1 at 0.9041 0.3508 0.8762; neighbours 4 Fe at 2.01–2.26 Å, 1 Li at 2.09 Å
O ×1 at 0.6349 0.5782 0.1253; neighbours 6 Fe at 1.96–2.47 Å
O ×1 at 0.5874 0.1982 0.6367; neighbours 3 Fe at 1.95–1.98 Å, 1 Li at 1.96 Å
F ×1 at 0.1180 0.1131 0.1244; neighbours 1 Li at 2.01 Å, 4 Fe at 2.16–2.27 Å
F ×1 at 0.1241 0.6548 0.6365; neighbours 1 Li at 1.97 Å, 3 Fe at 2.02–2.32 Å
F ×1 at 0.1260 0.1212 0.6248; neighbours 1 Li at 1.96 Å, 3 Fe at 2.12–2.16 Å
F ×1 at 0.3867 0.3453 0.3695; neighbours 1 Li at 1.90 Å, 3 Fe at 2.08–2.21 Å
F ×1 at 0.6191 0.6547 0.6262; neighbours 1 Li at 1.90 Å, 3 Fe at 2.10–2.19 Å
F ×1 at 0.6345 0.1007 0.1126; neighbours 4 Fe at 2.06–2.35 Å, 1 Li at 2.12 Å
F ×1 at 0.8652 0.9028 0.3676; neighbours 3 Fe at 2.02–2.21 Å, 1 Li at 2.08 Å
F ×1 at 0.8812 0.3548 0.3760; neighbours 1 Li at 1.93 Å, 3 Fe at 2.07–2.22 Å
F ×1 at 0.8749 0.8877 0.8793; neighbours 1 Li at 1.97 Å, 4 Fe at 2.14–2.30 Å
Volume 317.1 Å³ per formula unit, formation energy -5585 kJ/mol

Li6NCl3
Space group P-3m1 (No. 164), 10 atoms in the conventional cell
Cell: a = 3.602 Å, c = 12.395 Å
Li ×2 at 0.6667 0.3333 0.9828; neighbours 3 N at 2.09 Å
Li ×2 at 0.0000 0.0000 0.8463; neighbours 1 N at 1.91 Å, 3 Cl at 2.49 Å
Li ×2 at 0.3333 0.6667 0.6177; neighbours 6 Cl at 2.54 Å
N ×1 at 0.0000 0.0000 0.0000; neighbours 8 Li at 1.91–2.09 Å
Cl ×2 at 0.6667 0.3333 0.7355; neighbours 6 Li at 2.49–2.54 Å
Cl ×1 at 0.0000 0.0000 0.5000; neighbours 6 Li at 2.54 Å
Volume 139.3 Å³ per formula unit, formation energy -1407 kJ/mol

Li7Mn14O32
Space group R3m (No. 160), 159 atoms in the conventional cell
Cell: a = 5.696 Å, c = 56.083 Å
Li ×3 at 0.0000 0.0000 0.5944; neighbours 4 O at 1.90–1.96 Å
Li ×3 at 0.3333 0.6667 0.5725; neighbours 4 O at 1.90–1.94 Å
Li ×3 at 0.6667 0.3333 0.4883; neighbours 4 O at 1.91–1.99 Å
Li ×3 at 0.6667 0.3333 0.4270; neighbours 4 O at 1.92–1.93 Å
Li ×3 at 0.3333 0.6667 0.5117; neighbours 4 O at 1.91–1.98 Å
Li ×3 at 0.0000 0.0000 0.4056; neighbours 4 O at 1.90–1.97 Å
>>>

== Reply ==
Space group P1 (No. 1), 29 atoms in the conventional cell
Cell: a = 5.966 Å, b = 6.079 Å, c = 10.333 Å, α = 75.10 °, β = 75.22 °, γ = 62.48 °
Li ×1 at 0.2133 0.1333 0.4280; neighbours 3 F at 1.90–1.96 Å, 1 O at 1.99 Å
Li ×1 at 0.7886 0.8694 0.5775; neighbours 3 F at 1.90–2.08 Å, 1 O at 1.96 Å
Li ×1 at 0.0072 0.9956 0.9966; neighbours 3 F at 1.97–2.12 Å, 3 O at 2.00–2.09 Å
Fe ×1 at 0.2483 0.7224 0.2491; neighbours 3 O at 1.97–2.22 Å, 3 F at 2.19–2.27 Å
Fe ×1 at 0.2616 0.7688 0.7530; neighbours 2 O at 1.96–2.25 Å, 4 F at 2.02–2.23 Å
Fe ×1 at 0.2564 0.2487 0.7558; neighbours 4 O at 1.98–2.16 Å, 2 F at 2.16–2.32 Å
Fe ×1 at 0.5027 0.5127 0.9913; neighbours 5 O at 1.94–2.40 Å, 1 F at 2.35 Å
Fe ×1 at 0.7508 0.7284 0.2522; neighbours 3 O at 1.97–2.17 Å, 3 F at 2.18–2.25 Å
Fe ×1 at 0.7461 0.2440 0.2497; neighbours 1 O at 2.02 Å, 5 F at 2.02–2.20 Å
Fe ×1 at 0.4965 0.5019 0.5015; neighbours 2 O at 1.95 Å, 4 F at 2.19–2.22 Å
Fe ×1 at 0.4909 0.0015 0.9866; neighbours 3 O at 1.92–2.47 Å, 3 F at 2.06–2.22 Å
Fe ×1 at 0.0019 0.5006 0.9998; neighbours 4 O at 2.06–2.15 Å, 2 F at 2.23–2.25 Å
Fe ×1 at 0.7542 0.2798 0.7473; neighbours 3 O at 1.97–2.24 Å, 3 F at 2.16–2.30 Å
O ×1 at 0.4104 0.8036 0.3627; neighbours 3 Fe at 1.96 Å, 1 Li at 1.99 Å
O ×1 at 0.3746 0.3877 0.8846; neighbours 6 Fe at 1.94–2.25 Å
O ×1 at 0.0854 0.6545 0.1269; neighbours 4 Fe at 1.99–2.40 Å, 1 Li at 2.08 Å
O ×1 at 0.3550 0.8847 0.8824; neighbours 4 Fe at 1.92–2.16 Å, 1 Li at 2.00 Å
O ×1 at 0.9041 0.3508 0.8762; neighbours 4 Fe at 2.01–2.26 Å, 1 Li at 2.09 Å
O ×1 at 0.6349 0.5782 0.1253; neighbours 6 Fe at 1.96–2.47 Å
O ×1 at 0.5874 0.1982 0.6367; neighbours 3 Fe at 1.95–1.98 Å, 1 Li at 1.96 Å
F ×1 at 0.1180 0.1131 0.1244; neighbours 1 Li at 2.01 Å, 4 Fe at 2.16–2.27 Å
F ×1 at 0.1241 0.6548 0.6365; neighbours 1 Li at 1.97 Å, 3 Fe at 2.02–2.32 Å
F ×1 at 0.1260 0.1212 0.6248; neighbours 1 Li at 1.96 Å, 3 Fe at 2.12–2.16 Å
F ×1 at 0.3867 0.3453 0.3695; neighbours 1 Li at 1.90 Å, 3 Fe at 2.08–2.21 Å
F ×1 at 0.6191 0.6547 0.6262; neighbours 1 Li at 1.90 Å, 3 Fe at 2.10–2.19 Å
F ×1 at 0.6345 0.1007 0.1126; neighbours 4 Fe at 2.06–2.35 Å, 1 Li at 2.12 Å
F ×1 at 0.8652 0.9028 0.3676; neighbours 3 Fe at 2.02–2.21 Å, 1 Li at 2.08 Å
F ×1 at 0.8812 0.3548 0.3760; neighbours 1 Li at 1.93 Å, 3 Fe at 2.07–2.22 Å
F ×1 at 0.8749 0.8877 0.8793; neighbours 1 Li at 1.97 Å, 4 Fe at 2.14–2.30 Å
Volume 317.1 Å³ per formula unit, formation energy -5585 kJ/mol

Li6NCl3
Space group P-3m1 (No. 164), 10 atoms in the conventional cell
Cell: a = 3.602 Å, c = 12.395 Å
Li ×2 at 0.6667 0.3333 0.9828; neighbours 3 N at 2.09 Å
Li ×2 at 0.0000 0.0000 0.8463; neighbours 1 N at 1.91 Å, 3 Cl at 2.49 Å
Li ×2 at 0.3333 0.6667 0.6177; neighbours 6 Cl at 2.54 Å
N ×1 at 0.0000 0.0000 0.0000; neighbours 8 Li at 1.91–2.09 Å
Cl ×2 at 0.6667 0.3333 0.7355; neighbours 6 Li at 2.49–2.54 Å
Cl ×1 at 0.0000 0.0000 0.5000; neighbours 6 Li at 2.54 Å
Volume 139.3 Å³ per formula unit, formation energy -1407 kJ/mol

Li7Mn14O32
Space group R3m (No. 160), 159 atoms in the conventional cell
Cell: a = 5.696 Å, c = 56.083 Å
Li ×3 at 0.0000 0.0000 0.5944; neighbours 4 O at 1.90–1.96 Å
Li ×3 at 0.3333 0.6667 0.5725; neighbours 4 O at 1.90–1.94 Å
Li ×3 at 0.6667 0.3333 0.4883; neighbours 4 O at 1.91–1.99 Å
Li ×3 at 0.6667 0.3333 0.4270; neighbours 4 O at 1.92–1.93 Å
Li ×3 at 0.3333 0.6667 0.5117; neighbours 4 O at 1.91–1.98 Å
Li ×3 at 0.0000 0.0000 0.4056; neighbours 4 O at 1.90–1.97 Å